Which lines further down have "Ca3Mn2N4" in them? List them unchanged.

<<<
Ca3Fe2W2O12 polymorphs (computed, ±12 kJ/mol)

A) P1, 224.8 Å³ per formula unit, relative energy 1.5 kJ/mol; a = 5.423 Å, b = 5.424 Å, c = 9.361 Å, α = 73.2 °, β = 73.2 °, γ = 60.0 °
   Ca: 12 O at 2.32–3.13 Å
   Fe: 6 O at 1.93–2.09 Å
   W: 6 O at 1.84–1.99 Å
   O: 1 Fe at 1.93–2.09 Å, 1 W at 1.84–1.99 Å, 2 to 4 Ca at 2.32–3.13 Å
B) Pm, 224.3 Å³ per formula unit, relative energy 0.0 kJ/mol; a = 5.421 Å, b = 5.425 Å, c = 7.627 Å, β = 90.2 °
   Ca: 12 O at 2.31–3.11 Å
   Fe: 6 O at 1.96–2.03 Å
   W: 6 O at 1.82–2.02 Å
   O: 1 Fe at 1.96–2.03 Å, 1 W at 1.82–2.02 Å, 2 to 4 Ca at 2.31–3.11 Å

* * *

Ca3GeO polymorphs (±7 meV/atom)

a) Pm-3m, 103.9 Å³ per formula unit, relative energy 2 meV/atom; a = 4.701 Å
   Ca (0.500, 0.500, 0.000): 2 O at 2.35 Å, 4 Ge at 3.32 Å
   Ge (0.000, 0.000, 0.000): 12 Ca at 3.32 Å
   O (0.500, 0.500, 0.500): 6 Ca at 2.35 Å
b) Imma, 104.0 Å³ per formula unit, relative energy 0 meV/atom; a = 6.642 Å, b = 9.394 Å, c = 6.668 Å
   Ca (0.250, 0.480, 0.750): 2 O at 2.36 Å, 4 Ge at 3.19–3.46 Å
   Ca (0.000, 0.250, 0.039): 2 O at 2.36 Å, 4 Ge at 3.08–3.59 Å
   Ge (0.500, 0.750, 0.001): 12 Ca at 3.08–3.59 Å
   O (0.000, 0.000, 0.000): 6 Ca at 2.36 Å

* * *

Ca3In2N4 polymorphs (±1.4 kcal/mol)

1) Pnna, 144.9 Å³ per formula unit, relative energy 18.5 kcal/mol; a = 5.958 Å, b = 10.793 Å, c = 9.013 Å
   Ca (0.608, 0.656, 0.908): 5 N at 2.34–2.86 Å
   Ca (0.750, 0.000, 0.898): 6 N at 2.55–2.78 Å
   In (0.750, 0.000, 0.239): 4 N at 2.16 Å, 2 In at 2.77 Å
   In (0.643, 0.750, 0.250): 4 N at 2.15–2.30 Å, 2 In at 2.77 Å
   N (0.915, 0.854, 0.117): 2 In at 2.16–2.30 Å, 4 Ca at 2.43–2.86 Å
   N (0.473, 0.906, 0.348): 2 In at 2.15–2.17 Å, 4 Ca at 2.34–2.79 Å

2) C2/c, 139.9 Å³ per formula unit, relative energy 0.0 kcal/mol; a = 10.942 Å, b = 8.663 Å, c = 5.903 Å, β = 90.5 °
   Ca (0.111, 0.132, 0.455): 6 N at 2.41–3.14 Å
   Ca (0.000, 0.391, 0.750): 6 N at 2.38–2.70 Å
   In (0.800, 0.621, 0.886): 4 N at 2.13–2.25 Å, 1 In at 2.83 Å
   N (0.108, 0.164, 0.986): 2 In at 2.21–2.25 Å, 5 Ca at 2.45–3.14 Å
   N (0.851, 0.594, 0.540): 2 In at 2.13 Å, 4 Ca at 2.38–2.70 Å

* * *

Ca3Mg polymorphs (±7 meV/atom)

a) Pm-3m, 146.8 Å³ per formula unit, energy above the lowest 0 meV/atom; a = 5.275 Å
   Ca (0.000, 0.500, 0.500): 8 Ca at 3.73 Å, 4 Mg at 3.73 Å
   Mg (0.000, 0.000, 0.000): 12 Ca at 3.73 Å

b) I4/mmm, 147.5 Å³ per formula unit, energy above the lowest 15 meV/atom; a = 5.269 Å, c = 10.626 Å
   Ca (0.500, 0.500, 0.000): 4 Mg at 3.73 Å, 8 Ca at 3.74 Å
   Ca (0.000, 0.500, 0.750): 8 Ca at 3.73–3.74 Å, 4 Mg at 3.74 Å
   Mg (0.500, 0.500, 0.500): 12 Ca at 3.73–3.74 Å

c) P-6m2, 152.7 Å³ per formula unit, energy above the lowest 42 meV/atom; a = 3.856 Å, c = 11.863 Å
   Ca (0.667, 0.333, 0.000): 12 Ca at 3.86–3.92 Å
   Ca (0.000, 0.000, 0.272): 3 Mg at 3.50 Å, 9 Ca at 3.86–3.92 Å
   Mg (0.667, 0.333, 0.500): 6 Ca at 3.50 Å

d) Immm, 149.3 Å³ per formula unit, energy above the lowest 1 meV/atom; a = 4.116 Å, b = 6.025 Å, c = 12.037 Å
   Ca (0.500, 0.500, 0.500): 4 Mg at 3.65 Å, 10 Ca at 3.90–4.12 Å
   Ca (0.000, 0.500, 0.776): 2 Mg at 3.40 Å, 10 Ca at 3.70–4.12 Å
   Mg (0.500, 0.500, 0.000): 8 Ca at 3.40–3.65 Å

* * *

Ca3Mn2N4 polymorphs

a) Pnna, 123.0 Å³ per formula unit, relative energy 0 meV/atom
   Ca: 6 N at 2.39–3.11 Å
   Mn: 4 N at 1.85–2.06 Å, 2 Mn at 2.50 Å
   N: 2 Mn at 1.85–2.06 Å, 4 to 5 Ca at 2.39–3.11 Å

b) P-1, 121.5 Å³ per formula unit, relative energy 44 meV/atom
   Ca: 6 N at 2.42–2.86 Å
>>>

Ca3Mn2N4 polymorphs